Library of Congress US History TimeBook
Click here to engage with the American History TimeBook!
The Library of Congress has digitized hundreds of thousands of primary source documents. Hundreds of thousands! Coupled with their supplementary teaching resources, their site has become a one-stop-shop for effectively integrating primary sources into the K-12 classroom.
Through a 2015 grant from the Teaching with Primary Sources Eastern Region, Carolina K-12 worked with history teachers to create the Library of Congress American History TimeBook.
About the American History TimeBook
Utilizing the AP US History curriculum as a framework, a team of teachers culled through the thousands of Library sources and selected particular artifacts (with the classroom in mind) to help teachers more comprehensively teach about the various periods of American history. Organized on a highly interactive timeline (using the free digital platform of ChronoZoom), the American History TimeBook is a technological tool for helping students interact with primary sources while critically examining their historical relatedness. This master timeline is just a model, however – and the real power of ChronoZoom as an instructional tool is that you can modify and change and co-create timelines to meet your own goals and interests.
How to Use the American History TimeBook
Utilize primary sources, selected by currently practicing teachers.With funding from the Teaching with Primary Source (Eastern Region) program, a team of experienced in-service teachers mined the extensive Library of Congress collection to curate select documents that align with the AP U.S. History curriculum. This curation is the first and critical step in creating a hands-on history laboratory. Each document has been contextualized with a short descriptive paragraph and organized on the timeline into nine historical periods. Each historical period contains “Exhibits,” each of which contains multiple “artifacts” (primary sources from the Library) organized by a key concept. Much like a museum display, these artifacts gain meaning through their connection with other artifacts, particularly when compared across time, highlighting that history is not linear. Click here to access the American History Timebook!
Click here for quick and easy activities from the Library of Congress to begin using primary sources in your classroom and in combination with the TimeBook. The site includes teachers’ guides and primary source analysis tools.
Edit the TimeBook
The master American History TimeBook is meant to provide immediate access to teacher-culled artifacts from the Library, but to harness the ultimate power of ChronoZoom, teachers and students can modify and change this timeline to meet particular classroom goals and interests. In the ChronoZoom lab you might:
- Modify an exhibit by adding or deleting artifacts to better address your particular teaching goals. Remember that the Library of Congress offers thousands of options, from photographs to oral histories.
- Integrate local primary sources into the exhibits containing Library artifacts, ensuring students remember that “history happens here.”
- Debate and/or revise the scope of the timeline to include long-term causes and effects. (For example, students might focus on World War I, and edit the timeline to show, from the perspective of an assigned country, that country’s role and responsibilities in the eruption of World War I.)
- Create a historical narrative based on the way particular artifacts (either within or across periods) interact on the timeline.
For a video overview about ChronoZoom, click here. Learn the basics about ChronoZoom and how to edit the TimeBook here.
Create your own
Utilize ChronoZoom, the Library of Congress’s vast primary sources, and sources from other sites to author your own timeline, or have students create timelines themselves, based on your particular classroom needs. Ideas include:
- Flip classroom instruction by providing a set of Library of Congress primary source documents via a teacher-created ChronoZoom timeline in advance of each unit. Inspire critical inquiry by having students interact with these sets prior to class to infer meaning, answer open-ended prompts, and populate their own questions to explore throughout the unit.
- Author a timeline to display how key events combine many different historical threads. For example, imagine parallel timelines created around discrete threads of social, political, cultural, and geographic themes, or by integrating cross-disciplinary approaches. The visual nature of such a timeline of Library resources makes fertile ground for critically exploring more abstract concepts.
- Assess student understanding through authentic authorship of their own timeline. Students (either individually or in groups) can utilize Library resources based on the parameters of the teacher (i.e., creating a timeline that addresses a particular question, or illustrates a particular theme.) Each timeline can be modified and revised, and classrooms can work collaboratively regardless of location.
- Provide students with a list of 30 events from a specific time period (e.g. 20th century, Civil War, etc.). Ask students to choose 10 events that they think best represents their assigned time period. Have students create a timeline of their chosen events using resources from the Library of Congress. As a culminating project have them defend their choices to the rest of the class.
Learn the basics about ChronoZoom and how to create your own timeline here.
Additional Information
Pasted in at this point: simulation data
~~~
## Relaxed crystal structure (computed, from a machine-learned potential, ±0.7 kcal/mol per atom)

### RbBi2Br7
Space group P-1 (No. 2), 20 atoms in the conventional cell
Cell: a = 7.426 Å, b = 9.438 Å, c = 10.371 Å, α = 76.18 °, β = 84.51 °, γ = 77.18 °
Rb ×2 at 0.3937 0.8535 0.3054
Bi ×2 at 0.8682 0.6490 0.6190
Bi ×2 at 0.3097 0.7107 0.9317
Br ×2 at 0.8915 0.8723 0.4158
Br ×2 at 0.9483 0.8078 0.7931
Br ×2 at 0.4962 0.7919 0.6512
Br ×2 at 0.7489 0.4853 0.4439
Br ×2 at 0.8893 0.3422 0.8357
Br ×2 at 0.2720 0.9919 0.9426
Br ×2 at 0.6278 0.6339 0.0681
Volume 343.8 Å³ per formula unit, formation energy -223 kcal/mol


## Relaxed crystal structures (±1.2 kcal/mol per atom)

BiTeBr
Space group P3m1 (No. 156), 3 atoms in the conventional cell
Cell: a = 4.253 Å, c = 6.446 Å
Bi ×1 at 0.6667 0.3333 0.0083
Te ×1 at 0.0000 0.0000 0.2785
Br ×1 at 0.3333 0.6667 0.7132
Volume 101.0 Å³ per formula unit, formation energy -30 kcal/mol

---

Bi10Zr3Br18
Space group P1 (No. 1), 62 atoms in the conventional cell
Cell: a = 11.103 Å, b = 14.207 Å, c = 14.240 Å, α = 119.13 °, β = 90.29 °, γ = 90.64 °
Zr: neighbours 6 Br at 2.51–2.75 Å
Bi: neighbours 0 to 5 Br at 2.89–3.59 Å
Br: neighbours 1 Zr at 2.51–2.75 Å, 0 to 4 Bi at 2.89–3.59 Å
Volume 980.9 Å³ per formula unit, formation energy -658 kcal/mol

---

CaBiCO4F
Space group Pcca (No. 54), 32 atoms in the conventional cell
Cell: a = 5.323 Å, b = 13.495 Å, c = 5.327 Å
Ca ×4 at 0.0000 0.1001 0.7500
Bi ×4 at 0.5000 0.4054 0.2500
C ×4 at 0.0000 0.2455 0.2500
O ×8 at 0.6487 0.7993 0.1018
O ×4 at 0.7500 0.5000 0.4970
O ×4 at 0.0000 0.3427 0.2500
F ×4 at 0.2500 0.0000 0.5112
Volume 95.7 Å³ per formula unit, formation energy -424 kcal/mol

---

CaBi2C2O2
Space group P-1 (No. 2), 7 atoms in the conventional cell
Cell: a = 3.618 Å, b = 4.353 Å, c = 9.117 Å, α = 80.71 °, β = 88.55 °, γ = 82.13 °
Ca ×1 at 0.0000 0.0000 0.0000
Bi ×2 at 0.5043 0.2003 0.6532
C ×2 at 0.4290 0.3800 0.0271
O ×2 at 0.5027 0.2767 0.4195
Volume 140.4 Å³ per formula unit, formation energy -54 kcal/mol

---

CaBi2C2O8
Space group C2/m (No. 12), 26 atoms in the conventional cell
Cell: a = 5.535 Å, b = 5.259 Å, c = 10.872 Å, β = 98.16 °
Ca ×2 at 0.0000 0.5000 0.5000
Bi ×4 at 0.7636 0.5000 0.1174
C ×4 at 0.3013 0.5000 0.3122
O ×4 at 0.0000 0.7489 0.0000
O ×8 at 0.2719 0.7100 0.3666
O ×4 at 0.6599 0.5000 0.8031
Volume 156.6 Å³ per formula unit, formation energy -544 kcal/mol

---

GaBiH54Si6C18N4Cl4
Space group P1 (No. 1), 88 atoms in the conventional cell
Cell: a = 9.236 Å, b = 9.571 Å, c = 11.903 Å, α = 71.76 °, β = 68.76 °, γ = 87.01 °
Ga: neighbours 4 Cl at 2.17–2.19 Å
Si: neighbours 1 N at 1.76–1.78 Å, 3 C at 1.86 Å
Bi: neighbours 4 N at 2.10–2.78 Å
H: neighbours 1 C at 1.09 Å
C: neighbours 3 H at 1.09 Å, 1 Si at 1.86 Å
N: neighbours 1 N at 1.45 Å, 1 to 2 Si at 1.76–1.78 Å, 1 Bi at 2.10–2.78 Å
Cl: neighbours 1 Ga at 2.17–2.19 Å
Volume 929.3 Å³ per formula unit, formation energy -546 kcal/mol

---

BiH14C4N8Cl5O2
Space group Pnma (No. 62), 136 atoms in the conventional cell
Cell: a = 7.331 Å, b = 19.931 Å, c = 10.946 Å
Bi ×4 at 0.5763 0.7500 0.4421
H ×8 at 0.0530 0.8983 0.2545
H ×8 at 0.9986 0.8381 0.3606
H ×8 at 0.0423 0.8483 0.5502
H ×8 at 0.2702 0.9978 0.7447
H ×8 at 0.2620 0.0059 0.5833
H ×8 at 0.1427 0.9044 0.8376
H ×8 at 0.0514 0.8416 0.7489
C ×8 at 0.1127 0.9238 0.4301
C ×8 at 0.1538 0.9214 0.6535
N ×8 at 0.0391 0.8855 0.3434
N ×8 at 0.1015 0.8945 0.5456
N ×8 at 0.2370 0.9796 0.6607
N ×8 at 0.1178 0.8860 0.7531
Cl ×8 at 0.5747 0.8849 0.4544
~~~
For additional information about the TimeBook or for ideas or assistance in utilizing the TimeBook in your classroom, contact Andy Mink at
This project is sponsored by the Library of Congress Teaching with Primary Sources Eastern Region Program, coordinated by Waynesburg University. For more information about this program, their professional development for teachers, their grants, and other K-12 resources, visit their website or contact the program officers by clicking here.